**Input**
=====
Mixtures of solids and their lowest-energy products at 0 K (calculated)

5 MnF4 + 2 Ta = 5 MnF2 + 2 TaF5   -629 ± 12 kcal/mol
HCl + HgCl2: no products of lower energy found
SrI2 + Co: no products of lower energy found
SmBr3 + CuBr2: no products of lower energy found
LiI + Ce: no products of lower energy found
MgSe + Bi: no products of lower energy found
3 Li2O + 2 Er = 6 Li + Er2O3   -23 ± 5 kcal/mol
TmN + Hf3N4: no products of lower energy found
=====

**To do**
Starting at the line with "Bi: no", write out the rest of the lines above.

**Result**
MgSe + Bi: no products of lower energy found
3 Li2O + 2 Er = 6 Li + Er2O3   -23 ± 5 kcal/mol
TmN + Hf3N4: no products of lower energy found